== Material ==
<<<
Crystal structures (calculated, machine-learned potential, ±0.03 eV/atom)

V2P3O12
Space group P-1 (No. 2), 34 atoms in the conventional cell
Cell: a = 6.141 Å, b = 7.953 Å, c = 9.200 Å, α = 108.84 °, β = 104.61 °, γ = 103.95 °
V ×2 at 0.3532 0.4468 0.1142; neighbours 6 O at 1.71–2.15 Å
V ×2 at 0.9353 0.2874 0.4859; neighbours 6 O at 1.80–2.10 Å
P ×2 at 0.7735 0.8325 0.2469; neighbours 4 O at 1.49–1.56 Å
P ×2 at 0.6244 0.7803 0.6406; neighbours 4 O at 1.45–1.64 Å
P ×2 at 0.8446 0.3596 0.1488; neighbours 4 O at 1.45–1.61 Å
O ×2 at 0.7258 0.9820 0.7434; neighbours 1 P at 1.45 Å
O ×2 at 0.2221 0.8444 0.9258; neighbours 1 P at 1.45 Å
O ×2 at 0.2087 0.9655 0.6792; neighbours 1 P at 1.49 Å, 1 V at 1.90 Å
O ×2 at 0.3584 0.7088 0.5178; neighbours 1 P at 1.57 Å, 1 V at 1.80 Å
O ×2 at 0.0898 0.5562 0.6589; neighbours 1 P at 1.58 Å, 2 V at 2.02–2.10 Å
O ×2 at 0.7646 0.6909 0.5420; neighbours 1 P at 1.53 Å, 1 V at 1.90 Å
O ×2 at 0.9776 0.7932 0.3483; neighbours 1 P at 1.52 Å, 1 V at 1.85 Å
O ×2 at 0.6710 0.4504 0.0765; neighbours 1 P at 1.56 Å, 2 V at 2.06–2.15 Å
O ×2 at 0.5322 0.7001 0.2383; neighbours 1 P at 1.56 Å, 1 V at 1.84 Å
O ×2 at 0.0872 0.4706 0.1311; neighbours 1 P at 1.61 Å, 1 V at 1.73 Å
O ×2 at 0.4124 0.3477 0.2529; neighbours 1 P at 1.64 Å, 1 V at 1.71 Å
O ×2 at 0.2266 0.2237 0.9311; neighbours 1 P at 1.55 Å, 1 V at 1.83 Å
Volume 192.5 Å³ per formula unit, formation energy -2.286 eV/atom

VPO7
Space group P-1 (No. 2), 36 atoms in the conventional cell
Cell: a = 5.645 Å, b = 7.258 Å, c = 12.339 Å, α = 90.35 °, β = 102.68 °, γ = 92.08 °
V ×2 at 0.1339 0.7842 0.6267; neighbours 6 O at 1.60–2.36 Å
V ×2 at 0.1373 0.7345 0.1284; neighbours 6 O at 1.59–2.38 Å
P ×2 at 0.1458 0.6436 0.3808; neighbours 4 O at 1.50–1.58 Å
P ×2 at 0.1501 0.8718 0.8801; neighbours 4 O at 1.50–1.57 Å
O ×2 at 0.0383 0.7205 0.2666; neighbours 1 P at 1.52 Å, 1 V at 1.91 Å
O ×2 at 0.0268 0.8090 0.7625; neighbours 1 P at 1.52 Å, 1 V at 1.91 Å
O ×2 at 0.0960 0.7291 0.9635; neighbours 1 P at 1.53 Å, 1 V at 2.00 Å
O ×2 at 0.0792 0.7754 0.4654; neighbours 1 P at 1.53 Å, 1 V at 1.95 Å
O ×2 at 0.7539 0.5741 0.0767; neighbours 1 V at 2.38 Å
O ×2 at 0.7554 0.9257 0.5793; neighbours 1 V at 2.36 Å
O ×2 at 0.0834 0.4445 0.3957; neighbours 1 P at 1.50 Å, 1 V at 2.01 Å
O ×2 at 0.0904 0.0654 0.9043; neighbours 1 P at 1.50 Å, 1 V at 1.96 Å
O ×2 at 0.3965 0.7004 0.6651; neighbours 1 V at 1.60 Å
O ×2 at 0.4025 0.8289 0.1645; neighbours 1 V at 1.59 Å
O ×2 at 0.4324 0.6376 0.4013; neighbours 1 P at 1.58 Å
O ×2 at 0.4320 0.8470 0.9048; neighbours 1 P at 1.57 Å
O ×2 at 0.2670 0.0052 0.6323; neighbours 1 V at 1.74 Å
O ×2 at 0.2523 0.5136 0.1341; neighbours 1 V at 1.75 Å
Volume 123.2 Å³ per formula unit, formation energy -1.215 eV/atom

V2P2O9
Space group Pbcn (No. 60), 52 atoms in the conventional cell
Cell: a = 8.332 Å, b = 9.491 Å, c = 7.516 Å
V ×8 at 0.6891 0.4958 0.0382; neighbours 6 O at 1.61–2.20 Å
P ×8 at 0.4973 0.7990 0.0447; neighbours 4 O at 1.49–1.58 Å
O ×8 at 0.3552 0.8637 0.5348; neighbours 1 P at 1.50 Å, 1 V at 1.95 Å
O ×8 at 0.1808 0.9680 0.2513; neighbours 2 V at 1.61–2.20 Å
O ×8 at 0.5003 0.6361 0.4712; neighbours 1 P at 1.55 Å, 2 V at 2.07 Å
O ×8 at 0.3439 0.1480 0.4667; neighbours 1 P at 1.49 Å, 1 V at 1.94 Å
O ×4 at 0.0000 0.6648 0.7500; neighbours 2 P at 1.58 Å
Volume 148.6 Å³ per formula unit, formation energy -2.520 eV/atom

VP4O12
Space group C2/m (No. 12), 68 atoms in the conventional cell
Cell: a = 16.672 Å, b = 12.422 Å, c = 5.125 Å, β = 101.96 °
>>>

== Request ==
Copy the lines above from the one with "1.45–1.61" on.

== Reply ==
P ×2 at 0.8446 0.3596 0.1488; neighbours 4 O at 1.45–1.61 Å
O ×2 at 0.7258 0.9820 0.7434; neighbours 1 P at 1.45 Å
O ×2 at 0.2221 0.8444 0.9258; neighbours 1 P at 1.45 Å
O ×2 at 0.2087 0.9655 0.6792; neighbours 1 P at 1.49 Å, 1 V at 1.90 Å
O ×2 at 0.3584 0.7088 0.5178; neighbours 1 P at 1.57 Å, 1 V at 1.80 Å
O ×2 at 0.0898 0.5562 0.6589; neighbours 1 P at 1.58 Å, 2 V at 2.02–2.10 Å
O ×2 at 0.7646 0.6909 0.5420; neighbours 1 P at 1.53 Å, 1 V at 1.90 Å
O ×2 at 0.9776 0.7932 0.3483; neighbours 1 P at 1.52 Å, 1 V at 1.85 Å
O ×2 at 0.6710 0.4504 0.0765; neighbours 1 P at 1.56 Å, 2 V at 2.06–2.15 Å
O ×2 at 0.5322 0.7001 0.2383; neighbours 1 P at 1.56 Å, 1 V at 1.84 Å
O ×2 at 0.0872 0.4706 0.1311; neighbours 1 P at 1.61 Å, 1 V at 1.73 Å
O ×2 at 0.4124 0.3477 0.2529; neighbours 1 P at 1.64 Å, 1 V at 1.71 Å
O ×2 at 0.2266 0.2237 0.9311; neighbours 1 P at 1.55 Å, 1 V at 1.83 Å
Volume 192.5 Å³ per formula unit, formation energy -2.286 eV/atom

VPO7
Space group P-1 (No. 2), 36 atoms in the conventional cell
Cell: a = 5.645 Å, b = 7.258 Å, c = 12.339 Å, α = 90.35 °, β = 102.68 °, γ = 92.08 °
V ×2 at 0.1339 0.7842 0.6267; neighbours 6 O at 1.60–2.36 Å
V ×2 at 0.1373 0.7345 0.1284; neighbours 6 O at 1.59–2.38 Å
P ×2 at 0.1458 0.6436 0.3808; neighbours 4 O at 1.50–1.58 Å
P ×2 at 0.1501 0.8718 0.8801; neighbours 4 O at 1.50–1.57 Å
O ×2 at 0.0383 0.7205 0.2666; neighbours 1 P at 1.52 Å, 1 V at 1.91 Å
O ×2 at 0.0268 0.8090 0.7625; neighbours 1 P at 1.52 Å, 1 V at 1.91 Å
O ×2 at 0.0960 0.7291 0.9635; neighbours 1 P at 1.53 Å, 1 V at 2.00 Å
O ×2 at 0.0792 0.7754 0.4654; neighbours 1 P at 1.53 Å, 1 V at 1.95 Å
O ×2 at 0.7539 0.5741 0.0767; neighbours 1 V at 2.38 Å
O ×2 at 0.7554 0.9257 0.5793; neighbours 1 V at 2.36 Å
O ×2 at 0.0834 0.4445 0.3957; neighbours 1 P at 1.50 Å, 1 V at 2.01 Å
O ×2 at 0.0904 0.0654 0.9043; neighbours 1 P at 1.50 Å, 1 V at 1.96 Å
O ×2 at 0.3965 0.7004 0.6651; neighbours 1 V at 1.60 Å
O ×2 at 0.4025 0.8289 0.1645; neighbours 1 V at 1.59 Å
O ×2 at 0.4324 0.6376 0.4013; neighbours 1 P at 1.58 Å
O ×2 at 0.4320 0.8470 0.9048; neighbours 1 P at 1.57 Å
O ×2 at 0.2670 0.0052 0.6323; neighbours 1 V at 1.74 Å
O ×2 at 0.2523 0.5136 0.1341; neighbours 1 V at 1.75 Å
Volume 123.2 Å³ per formula unit, formation energy -1.215 eV/atom

V2P2O9
Space group Pbcn (No. 60), 52 atoms in the conventional cell
Cell: a = 8.332 Å, b = 9.491 Å, c = 7.516 Å
V ×8 at 0.6891 0.4958 0.0382; neighbours 6 O at 1.61–2.20 Å
P ×8 at 0.4973 0.7990 0.0447; neighbours 4 O at 1.49–1.58 Å
O ×8 at 0.3552 0.8637 0.5348; neighbours 1 P at 1.50 Å, 1 V at 1.95 Å
O ×8 at 0.1808 0.9680 0.2513; neighbours 2 V at 1.61–2.20 Å
O ×8 at 0.5003 0.6361 0.4712; neighbours 1 P at 1.55 Å, 2 V at 2.07 Å
O ×8 at 0.3439 0.1480 0.4667; neighbours 1 P at 1.49 Å, 1 V at 1.94 Å
O ×4 at 0.0000 0.6648 0.7500; neighbours 2 P at 1.58 Å
Volume 148.6 Å³ per formula unit, formation energy -2.520 eV/atom

VP4O12
Space group C2/m (No. 12), 68 atoms in the conventional cell
Cell: a = 16.672 Å, b = 12.422 Å, c = 5.125 Å, β = 101.96 °